The more I’ve played through Mega Man 2 with a fresh, critical eye — rather than breezing through it as I have for the past 25 years — I’ve increasingly come to realize my criticism of the developers dropping Bubble Man’s stage in the “default” level select position is moot. This is an advanced platformer at every turn! There is really no such thing in this game as a stage without some sort of high-level mechanic that adds an extra layer of complexity to the basic run-and-gun style of the original Mega Man. I guess the closest thing would be Wood Man’s level, which not coincidentally several people have mentioned in the comments as being their choice of beginning stages.
But consider: Bubble Man has water and falling platforms. Heat Man has intricate disappearing block patterns. Flash Man has a slippery floor. Crash Man is mostly about climbing. Metal Man has conveyer belts. And then there’s Quick Man.
Quick Man, and those evil, evil lasers.
Yes, the main gimmick in this stage is possibly the most memorably nasty stage mechanic in the entirety of the Mega Man franchise: Security lasers. As you drop through several screens of Quick Man’s level, powerful beams emerge quickly from the walls. If you touch them, Mega Man will die instantly. They do not disappear once they’ve begun transmitting. You need to outrace them, or it’s back to the start for you.
Now, if you’ve acquired the Time Stopper from Flash Man’s stage, you can freeze the beams for just about long enough to pass through them all. But there are two sets of beams, so you need to gather energy drops to refill Time Stopper in between… and then again before facing Quick Man, because Time Stopper is his weakness. The enemies in this stage aren’t terribly conducive to grinding for pick-ups, though. And most of the level consists of free fall — it’s an extremely vertical layout, clogged with those lasers.
Even if you’re equipped with the boss’ weakness here, this design poses a difficult question. Do you burn through your weapon energy to survive the laser gauntlet, or do you save it up and hope you can make it to the end and destroy the boss? It’s not a design flaw, in my opinion; it’s a choice. Which obstacle do you feel more comfortable challenging?
In its defense, Quick Man’s stage offers a fair amount of mercy. There are no less than three 1UPs here, one on the very first screen. In other words, you can keep slamming your head against the initial laser gauntlet until you pass and never run out of lives… provided, of course, you have one of Dr. Light’s Items in order to reach that initial 1UP. That right there is your first clue that maybe this isn’t the best stage to start out with; if you can’t collect the first 1UP, maybe you should find an alternate stage to challenge. You’re given ample opportunity to learn with no real loss no matter how many times you die (at least until you run out of Item energy).
Once you do clear the first set of lasers, another 1UP awaits you, along with a large weapon power-up capsule that you can apply toward replenishing Time Stopper juice if you used it. Additionally, this set of power-ups includes a completely new feature for Mega Man 2, the E-Tank.
An E-Tank works as a collectible energy refill. You grab it and rather than restoring your energy right away, the E-Tank sits in your inventory until you use it. Once used, the tank will replenish the entirety of Mega Man’s health — a major boon. They’re hard to come by (appearing in only about half the game’s stages), and your can only carry four at a time, so knowing when to use them and where to collect them proves to be of utmost strategic value. It doesn’t do you any good against the lasers in this stage, since those are instant-kill hazards, but it can be a real boon against Quick Man himself. And if you die in the second half of the stage without using the E-Tank, it’ll be there again to collect once you continue. You can stock up, gaining new powers in death. Like Dark Souls! (Note: Not actually like Dark Souls.)
Once you complete the first laser gauntlet, you encounter yet another unique mechanic: Darkness. These mechanical fire pots don’t simply stand and chuck little balls of flame (which you may remember seeing in Fire Man’s stage in the first game) at you; they also illuminate the corridor between the level’s two laser gauntlets. When you destroy a Hot Head, you also destroy the only thing lighting the level, plunging the stage into darkness. Since you’re advancing over uneven ground, the lack of illumination forces you to stumble your way ahead, leaping repeatedly to clear obstructions you can’t see.
As in Air Man’s stage, the game plays fair when you’re robbed of your ability to see your footing; the dark sections are extremely low-threat in nature. The only enemies you encounter are other Hot Heads, so every time you face an active threat you also have the benefit of torchlight to guide your way. This sequence seems more dangerous than it actually is — and it also shows how the first few Mega Man games build on their predecessors, as there’s a similar sequence in Shadow Man’s stage of Mega Man 3 in which the darkness is accompanied by moving threats.
Beyond the connecting corridor, you face the stage’s second laser sequence. While the first one was fairly manageable once you came to understand the threat the beams pose, this one requires deft precision and, yes, a bit of memorization. You can definitely clear it without using the Time Stopper — I’ve done it — but it’s a task that requires some effort. Alternately, if you freeze time, the freeze effect won’t quite get you to the end of the gauntlet… but there’s a large energy pick-up midway through that will help you make the final push. And a third 1UP!
The final leg beyond the lasers confronts you with two Sniper Joes riding huge, bipedal mechs. These things are incredibly intimidating — a sort of redux of the Big Eyes from Mega Man, though used less frequently. (They also appear in both Flash Man’s stage, which offers a subtle hint toward those boss’ place in the chain of weapon weaknesses.) Unlike Big Eyes, they’re a double threat: Even after you’ve destroyed the mech, the Sniper Joe drops to the ground and fights you like the ones in the original game, minus the random leaps.
There’s actually an easy way to destroy the mechs, though. The Quick Boomerang will take them out in a few rapid shots. Oh, but wait. You don’t get the Quick Boomerang until you’ve beaten this stage, and unlike in the first game you can’t return to a completed stage, and one of the only other two of the first eight levels to feature Joe mechs is Flash Man, whose stage you reaaaally want to finish before coming here. The irony!
Not only can these enemies take a beating, they also are extremely poor choices for farming weapon energy drops. If you went ahead and used the Time Stopper while dropping through the lasers, you’re probably not going to have any energy to use it against Quick Man. Your weapon energy still doesn’t recharge if you die in Mega Man 2, only if you continue. Which puts you back at the start of the laser gauntlet. Tough luck, man.
Quick Man is the most directly aggressive of the game’s bosses. He’s kind of a combination of Cut Man and Elec Man from the first game, but much faster. He charges back and forth across the room, and the uneven terrain of his chamber causes him to jump somewhat unpredictably. While his melee collisions are enough to put a serious hurt on Mega Man, he backs up the impact hazard by tossing trios of boomerangs that fly out in a spread pattern before pausing and changing direction, centering in on Mega Man’s location. Both the Robot Master and his weapons are difficult to evade.
Your saving grace here is the Time Stopper, provided you have any juice left for it. Quick Man is the only Robot Master to be affected by the time freeze, which brings him to a dead halt and drains his energy — one block of health for every two points of energy that tick from the Time Stopper. That means a full Time Stopper charge can deplete half his health, putting you on much more even footing.
Even if you don’t have a Time Stopper charge, though, the E-Tank near the start of the stage can effectively provide the same effect as a full Time Stopper. It doubles Mega Man’s health rather than halving Quick Man’s, but the net result is essential the same. And with Quick Man defeated, perhaps the most stressful and difficult of the game’s levels is complete. Whew.
I never had any problems with Bubbleman’s stage or robot master. Mega Man 2 is one of the earliest memories I have gaming and I’ve always started with either Bubble Man or Flash Mans stages. That doesn’t mean I was any good; as a kid, Crash Man, Heat Man and this stage we’re my stopping points. I may have gotten over hurdle once or twice as a lad, but that’s it.
I may have mentioned this in another comments thread, but I actually beat the game (via password) before I ever beat Quick Man’s stage.
One of the signs of improvement in MM games is the gradual ability to start the game from different stages as I played them over and over and over. The Quick Beams were hard, but not overly hard — for me, by far the hardest MM2 level to learn to do first was Heat Man.
“(They also appear in both Flash Man and Quick Man’s stages, which offers a subtle hint toward those boss’ place in the chain of weapon weaknesses.) ” small typo here? i think maybe “Quick Man’s” stages should be “Heat Man’s stages”
Sniper Joes can also be destroyed in one shot by the Air Shooter. So that weapon is very useful to have in this stage.
I always choose Metal Man as my beginning stage - the conveyor belts were never that hard 😛 Plus Metal Man is pretty easy with the standard buster.
I’ve also found Crash Man’s stage to be pretty easy (in fact, I want to say it was the first one I ever “beat” - if by “beat” you mean “got to the Robot Master’s chamber :P), but Crash Man himself is kind of a nightmare without Air Shooter.
-- simulation data --
+++
## Relaxed crystal structure (calculated, from a machine-learned potential, ±0.03 eV per atom)

FeTe2O6
Space group I4_1/acd (No. 142), 144 atoms in the conventional cell, origin choice 2
Cell: a = 11.665 Å, c = 14.406 Å
Fe ×16 at 0.0000 0.2500 0.0243; neighbours 6 O at 1.82–2.09 Å
Te ×32 at 0.0962 0.5457 0.1362; neighbours 4 O at 1.88–2.42 Å
O ×16 at 0.9331 0.1831 0.6250; neighbours 2 Fe at 1.82 Å
O ×16 at 0.2581 0.5081 0.1250; neighbours 2 Te at 1.95 Å
O ×32 at 0.1281 0.6299 0.2460; neighbours 1 Te at 1.90 Å, 1 Fe at 2.09 Å
O ×32 at 0.9247 0.6405 0.1918; neighbours 2 Te at 1.88–2.42 Å, 1 Fe at 1.95 Å
Volume 122.5 Å³ per formula unit, formation energy −10.23 eV per formula unit


## Relaxed crystal structures (±5 kJ/mol per atom)

### Er7C2NI12
Space group P-1 (No. 2), 44 atoms in the conventional cell
Cell: a = 9.604 Å, b = 10.215 Å, c = 16.535 Å, α = 101.42 °, β = 92.86 °, γ = 112.78 °
Er ×2 at 0.4485 0.7495 0.8093
Er ×2 at 0.4801 0.5693 0.3197
Er ×2 at 0.6624 0.5424 0.8871
Er ×2 at 0.0607 0.4328 0.2648
Er ×2 at 0.2802 0.2392 0.3491
Er ×2 at 0.6444 0.4518 0.4801
Er ×2 at 0.8680 0.8863 0.8571
C ×2 at 0.7581 0.6380 0.7663
C ×2 at 0.6342 0.6809 0.7848
I ×2 at 0.0448 0.9374 0.2692
I ×2 at 0.1239 0.1977 0.9789
I ×2 at 0.5657 0.7549 0.1964
I ×2 at 0.7293 0.2863 0.6086
I ×2 at 0.6116 0.3998 0.0489
I ×2 at 0.2081 0.4656 0.6875
I ×2 at 0.2940 0.1766 0.5305
I ×2 at 0.0240 0.3183 0.4254
I ×2 at 0.4542 0.8597 0.6490
I ×2 at 0.9096 0.4271 0.8760
I ×2 at 0.6592 0.0319 0.9137
I ×2 at 0.1773 0.8497 0.8380
N ×2 at 0.4410 0.4515 0.4155
Volume 725.8 Å³ per formula unit, formation energy -3161 kJ/mol

### BaMgCoCuYO5
Space group Cm (No. 8), 20 atoms in the conventional cell
Cell: a = 19.229 Å, b = 4.073 Å, c = 3.351 Å, β = 93.36 °
Ba ×2 at 0.0051 0.0000 0.8866
Y ×2 at 0.2978 0.5000 0.8323
Mg ×2 at 0.1950 0.0000 0.3297
Co ×2 at 0.1257 0.5000 0.7865
Cu ×2 at 0.3861 0.0000 0.3522
O ×2 at 0.1396 0.0000 0.8097
O ×2 at 0.2124 0.5000 0.2731
O ×2 at 0.3851 0.5000 0.3313
O ×2 at 0.2909 0.0000 0.6399
O ×2 at 0.0492 0.5000 0.3458
Volume 131.0 Å³ per formula unit, formation energy -2300 kJ/mol

### CaB12H12
Space group C2/c (No. 15), 100 atoms in the conventional cell
Cell: a = 6.897 Å, b = 12.428 Å, c = 10.493 Å, β = 90.83 °
Ca ×4 at 0.0000 0.8307 0.2500
B ×8 at 0.3441 0.7344 0.3375
B ×8 at 0.3409 0.5919 0.3393
B ×8 at 0.5841 0.7793 0.3150
B ×8 at 0.5836 0.5488 0.3146
B ×8 at 0.5378 0.6635 0.4094
B ×8 at 0.7317 0.6634 0.3007
H ×8 at 0.2351 0.7857 0.4010
H ×8 at 0.2292 0.5422 0.4011
H ×8 at 0.6452 0.8613 0.3592
H ×8 at 0.1490 0.9691 0.3634
H ×8 at 0.5698 0.6631 0.5211
H ×8 at 0.8960 0.6625 0.3394
Volume 224.9 Å³ per formula unit, formation energy -799 kJ/mol
+++
The page goes on here.
Granted these days they are all pretty easy
Even this one - I am pretty great at the lasers (screw wasting time stopper) - the hardest part of the level are those damn mechs at the end.
I always started with Metal Man. Easy boss, easy level, and an incredibly useful weapon. Not sure what I stared with my first time- maybe Flash Man? He’s pretty easy too.
By the way, one important thing of note: You said “And if you die in the second half of the stage without using the E-Tank, it’ll be there again to collect once you continue. You can stock up, gaining new powers in death.”
You can’t actually stock up on them in this way. When you get a Game Over in Mega Man 2, all your E-Tanks disappear- they changed this for Mega Man 3. This can be a problem in the next-to-last Wily level with all the Robot Masters if you get a game over (though it never caused a problem for me).
The difficulty of the lasers is often overstated; they fire in the same pattern every time, which makes them a matter of memorization and developing a bit of muscle memory*. Once you know the pattern, it’s pretty much a cinch to get past them; I can breeze through this pretty much every time I go through this now.
The true value of the Time Stopper in this level is to prevent the whole laser sequence from being awful, strictly-trial-and-error level design. In this way, it gives you an alternate, earnable way of getting past this hazard (in much the same way that Item 2 lets you get around the Heat Man disappearing block chasm).
Also: Quick Man is weak to Crash Bombs, and unlike Time Stopper, you don’t have to switch to the Buster to finish him off. (It’s particularly useful if you fire it at a wall and let the explosions take off huge chunks of his health due to the minimal invincibility frames.) For me, though, the fact that you even have this choice does wonders for Mega Man 2’s replay value as it boosts the value of playing through different boss orders**.
* yes, this could arguably be said about Mega Man games in general, but much more so here…
** that said, my favorite order: Bubble -> Heat -> Wood -> Air -> Crash -> Quick -> Metal -> Flash. It’s the only order that guarantees that you have a proper weakness weapon for each subsequent boss without having to switch to the Buster, and minimizes Quick Boomerang/Metal Blade cheesing.
But leaning on rote memorization and trial-and-error is a crappy game design philosophy. That’s the problem here; it betrays the organic feel of Mega Man’s design.